The Adventure Reading Challenge
-- numbers from a calculation --
____________
Conformers (computed, isolated molecules, atoms numbered as in the SMILES, hydrogens last, from a machine-learned potential, ±0.4 kJ/mol):

**C=Cc1ccc(C)cc1[C@@H](CCO)Oc1noc(N)n1**

| conformer | shape | ΔE (kJ/mol) |
| --- | --- | --- |
| 1 | C1-C2-C3-C4 -32°; C8-C9-C10-C11 113°; C9-C10-C11-C12 -89°; C10-C11-C12-O13 -58°; C11-C12-O13-H35 -25°; hydrogen bond O13-H···N16 2.24 Å | 0.00 |
| 2 | C1-C2-C3-C4 35°; C8-C9-C10-C11 -38°; C9-C10-C11-C12 -175°; C10-C11-C12-O13 60°; C11-C12-O13-H35 -80°; hydrogen bond O13-H···N20 2.03 Å | 1.68 |
| 3 | C1-C2-C3-C4 42°; C8-C9-C10-C11 -68°; C9-C10-C11-C12 -62°; C10-C11-C12-O13 -175°; C11-C12-O13-H35 -65° | 2.69 |
| 4 | C1-C2-C3-C4 -33°; C8-C9-C10-C11 111°; C9-C10-C11-C12 -69°; C10-C11-C12-O13 -58°; C11-C12-O13-H35 -49° | 8.89 |
| 5 | C1-C2-C3-C4 36°; C8-C9-C10-C11 -75°; C9-C10-C11-C12 -65°; C10-C11-C12-O13 -178°; C11-C12-O13-H35 -65° | 9.21 |

**C=Cc1ccc(C)cc1/C=C(/O)[C@@H](C#N)c1nnc[nH]1**

| conformer | shape | ΔE (kJ/mol) |
| --- | --- | --- |
| 1 | C1-C2-C3-C4 30°; C8-C9-C10-C11 51°; C10-C11-O12-H31 0°; C10-C11-C13-C14 125°; C11-C13-C16-N17 110° | 0.00 |
| 2 | C1-C2-C3-C4 -29°; C8-C9-C10-C11 123°; C10-C11-O12-H31 138°; C10-C11-C13-C14 116°; C11-C13-C16-N17 -30°; hydrogen bond O12-H···N17 1.94 Å | 3.59 |
| 3 | C1-C2-C3-C4 -31°; C8-C9-C10-C11 122°; C10-C11-O12-H31 -5°; C10-C11-C13-C14 122°; C11-C13-C16-N17 117° | 4.79 |
| 4 | C1-C2-C3-C4 -31°; C8-C9-C10-C11 -53°; C10-C11-O12-H31 -7°; C10-C11-C13-C14 112°; C11-C13-C16-N17 121° | 5.16 |
| 5 | C1-C2-C3-C4 35°; C8-C9-C10-C11 -112°; C10-C11-O12-H31 -4°; C10-C11-C13-C14 112°; C11-C13-C16-N17 137° | 8.04 |
____________
The article goes on here.

Adventure Reading part one
The First Book you Touch Adventure
Close you eyes. Walk or reach carefully till your fingers find a book. (Do not begin this near the cliff face, nor when more than 100 km from a bookshelf unless adequately hydrated.)
Pull out the first book you touch. Open you eyes. Read it.
I just tried this. I got Bushland Stories by Amy Eleanor Mack, printed 1921. I've never read it. I DIDN'T EVEN KNOW IT WAS IN MY BOOKSHELF! Actually, the stories are dire. Hilariously bad. Cute, moralistic, sweet. So bad that they really are worth reading, just to see how the way we write and talk to kids has changed. That is, adults now accept kids are the same species, and even have about 80% of the books, movies, tv shows they love in common.
You don't have to keep reading the first book you touch. Just give it a go. Even if it's the telephone book or the instruction manual for your mobile phone. Maybe ESPECIALLY if it is the instruction manual. I have yet to read any instruction manual. That may become Adventure 36.
Adventure Reading Part 2
Realising that most books are boring
Most books are boring. (Do not hiss). I have a ‘three book a day’ habit, but the last time I went to a book shop I only bought three books. Okay, I did own some of the others, but there were 3,000 I didn’t want to read.
I don’t like books about cricket. Or zombies. Or fantasy except by my six favourite authors who happen to write fantasy.
I don’t want to read about politicians unless they have been dead for 20 years. Or the sex life of football players. Or about rockstars. Or diet books. Beauty tips. Any books where the hero saves the world/galaxy/universe while exploding 1,00 innocent bystanders. How the heroine triumphed over adversity to become…Did I mention cricket?
In any 3,000 books there are very few I actually want to read- and even then will possibly only read two thirds of it then turn to the last page to see what happens in the end , a bit like eating the most delicious pizza in the world and after six slices thinking ‘Yum. But I have had enough.’
We need to give kids permission to find most books boring too- and to stop reading when they’ve had enough.
We also need to teach them how to find books that are so fascinating they can't bear to stop reading.
In the last three years I have asked about 120,00 kids in several countries and every state in Australia if they think books are boring. (I ask the adults in the audience to shut their eyes.)
In all but six places more than 80% of kids put up their hands. They included kids who’d just heard Andy Griffiths speak; kids at literary festivals on a Saturday as well as when they had been bussed from school; kids who had all cheered when the principal introduced me and chorused ‘Us!’ when I asked them, 'Who likes books?'
Except- mostly- they don’t.
So in the last three years I have challenged 120,000 kids that if their librarian, teacher or, as a very last resort, me, can't find them a book they adore, I’ll send them $5 or a packet of very good chocolate frogs. So far - after countless emails - we are still looking for books for one young man.
Every other one has found their ‘magic book’
The magic book is the one that turns a kid into a reader. It’s probably not a skinny, funny book. Think back to the book that changed your life. I bet it was a fat one, that challenged you and spoke to you.
So try it. Ask a kid to tell you what things they love and help them find their magic book. Bribe the to start reading. If they’re not skilled readers, you may need to read it to them.
~~~
# Electron affinities of radicals (calculated, gas phase, 298.15 K, machine-learned potential, ±0.5 kcal/mol)

radical,anion,electron affinity (kcal/mol)
CC(C)C(C[CH]C(=O)O)CCN,CC(C)C(C[CH-]C(=O)O)CCN,44.2
CC(C)C(CCN)CCC([O])=O,CC(C)C(CCN)CCC(=O)[O-],82.5


A molecule relaxed and distorted: calculated positions (pm); atoms in the order of the SMILES, hydrogens last

# OCCC[C@@H](Br)c1ccco1

Relaxed:
atom x y z
O1 206.4 18.6 114.9
C2 179.9 -120.6 127.7
C3 45.6 -162.1 70.2
C4 33.1 -150.3 -81.7
C5 40.8 -7.1 -132.8
Br6 18.5 -10.6 -329.2
C7 -59.8 83.0 -73.8
C8 -51.3 208.0 -21.1
C9 -183.4 242.4 22.3
C10 -261.2 135.5 -7.3
O11 -187.6 37.1 -65.5
H12 133.2 66.3 154.7
H13 185.5 -150.5 232.7
H14 260.8 -170.6 74.7
H15 -33.7 -104.4 118.7
H16 28.4 -266.4 97.6
H17 111.8 -208.3 -130.1
H18 -62.3 -192.5 -113.2
H19 139.1 36.1 -117.8
H20 37.8 268.1 -15.5
H21 -215.7 333.8 68.5
H22 -365.6 114.3 5.9

1661 zJ higher:
atom x y z
O1 209.4 23.0 131.9
C2 169.7 -129.1 143.6
C3 64.6 -172.4 68.7
C4 37.0 -150.3 -94.2
C5 49.9 -2.6 -149.4
Br6 21.9 -1.3 -319.0
C7 -53.7 83.7 -85.6
C8 -49.7 227.4 -27.8
C9 -175.7 228.2 17.7
C10 -254.7 133.5 2.7
O11 -197.0 42.8 -70.2
H12 140.3 75.3 148.2
H13 190.8 -151.0 240.5
H14 259.8 -174.6 63.9
H15 -32.0 -102.8 138.4
H16 19.1 -273.0 109.2
H17 91.8 -200.7 -128.3
H18 -80.6 -189.2 -120.7
H19 128.2 26.2 -114.0
H20 36.2 265.0 -13.6
H21 -225.5 319.3 74.1
H22 -365.3 121.2 15.7
~~~
Back to the text.
And I bet you $5 or a packet of very good chocolate frogs that you will be creating a reader.